Chernye Metally

The issue is opened by two parts of investigation undertaken by the specialists from Magnitogorsk State Technical University. The first of them is "Technological possibilities for compensation of wedging in cold rolling of narrow band" by V. M. Salganik, A. M. Pesin, G. A. Kunitsyn and D. O. Pustovoitov. Special experiments have been undertaken at the 5-stand rolling mill 630 of Magnitogorsk Metallurgical Works; they were directed on revealing of relationship between widening and wedging in cold rolling of narrow band. These experiments have displayed essential influence of cross section wedging on widening. The second paper "Development and analysis of possible adjusting effects on widening process in cold rolling of narrow band" by A. M. Pesin, V. M. Salganik, G. A. Kunitsyn et al. is devoted to the problem of band rolling from the billets having wedging cross section that has arisen during operation of the 5-stand rolling mill 630 of Magnitogorsk Metallurgical Works. This paper presents analysis of possible adjusting effects on metal widening based on mathematical simulation using finite elements method. As a result, transversal gauge interference is forming. Influence of friction conditions, level of tensions between rolling stands and reduction value has been examined.
Other authors from Magnitogorsk State Technical Unversity (N. V. Koptseva, A. G. Korchunov, D. G. Emaleeva and O. A. Nikitenko) devoted their work to study of features of structure forming in the process of intensive plastic deformation of carbon structural steels. Microstructure of the samples from 20 and 45 steels have been analyzed comparatively using scanning electronic microscopy, and it has been established that more intensive fragmentation of structural components not only in surfacial layers but also in the core area of processed billets occurs in equal channel angular extrusion (RKUP) in comparison with equal channel angular free drawing (RKU-FD).
The last original Russian-language paper in this issue presents the process of barium and strontium reduction by silicon and aluminium using the methods of thermodynamic simulation. O. I. Nokhrina, V. I. Dmitrienko, I. D. Rozhikhina and M. A. Platonov have analyzed the results during smelting of steel 25G2S in electric arc furnaces of the melting shop at West-Siberian Metallurgical Works. It is concluded that low residual barium and strontium content in metal doesn't allow to conclude about positive effect caused by transition of these elements in steel.
Two articles are presented in the section "Iron and Steel Production". Ch. Thaler, J. Schenk and J. F. Plaul investigated balance model of the Finex process to estimate the overall energy consumption of the process and showed the effect of the variation of process parameters on the energy consumption. U. Grziwotz, M. Hennesen and W. Oppermann observed modernizing a melting shop using process simulation that familiarizes the users with the new technology, helps to identify and debug failures before ramp-up. Using the example of a steel plant and a continuous caster at ThyssenKrupp Steel Europe AG in Duisburg, options and extensiveness of different process simulation methods are illustrated and schedule of modernization is analyzed.
Three-dimensional coordinate measuring system for the mould and segment workshop were successfully introduced into large industrial operations. Since 2005 Salzgitter Flachstahl GmbH uses laser measurement in its two-strand slab caster No 2 to measure the mould and segment positions within the caster. M. Friedrich, H. van Wyl, P. Müller et al. stated in their paper that “Lasertracker” is one of the most important measuring tools for applications that require a high degree of measuring accuracy and volume.
The paper "The application of hot-rolled wide strip for cold-rolling industry" by H. Buddenberg, D. Wilmes and M. Hellmann is devoted to relation of rectangular hot- and cold-rolled steel strip profiles, as well as different qualities of profile shapes and their effect on the cold-rolled final product. The importance of the strip geometry for different selected applications is shown as an example.
M. Candiotti, G. di Schino, H.-G. Hartung et al. observed complex strip processing lines for grain-oriented electrical steel strip.The highly complex production route of grain-oriented electrical steel strip from SMS Siemag requires sophisticated treatment concepts. Technologically perfected mature solutions and state-of-the-art technologies for the production of superior steel strip grades will be presented (e.g. flattening and coating line).
K. Harste and H. B. Lüngen presented analytical survey "Quo vadis steel industry - what road does it take?". They displayed that the steel industry in Germany is one of the most modern in the world. But the production of steel inevitably leads to CO2 emissions. The current plans for the CO2 emission trading in Europe for the period from 2013 on, the increasing costs of the financial support of renewable energies and the planned decreasing of the energy tax relief burden especially the German steel industry and impair its competition in the international business.
Improved material-tracking with automatic stamp-identification system is described in the paper by A. Borowikow, J. Schenk, T. Schwarze et al. This system is in operation at Georgsmarienhütte and features high fault detection rates for continuously cast ingots, reduces manual detection efforts and eliminates errors caused by manual fault detection techniques. The fault detection rate has averaged 95 % since the initial start-up of the system two years ago.
Next comes a table of results. The piece continues afterwards.
'''
LaClO2 polymorphs (calculated, ±0.6 kcal/mol)

A) P2_1/m, 69.5 Å³ per formula unit, energy above the lowest 0.0 kcal/mol; a = 4.912 Å, b = 4.414 Å, c = 6.679 Å, β = 106.3 °
   La (0.684, 0.250, 0.327): 7 O at 2.42–2.72 Å, 4 Cl at 2.88–3.80 Å
   Cl (0.718, 0.250, 0.903): 4 La at 2.88–3.80 Å
   O (0.261, 0.250, 0.464): 1 O at 1.49 Å, 4 La at 2.50–2.72 Å
   O (0.107, 0.250, 0.627): 1 O at 1.49 Å, 3 La at 2.42–2.45 Å

B) P-1, 73.6 Å³ per formula unit, energy above the lowest 7.6 kcal/mol; a = 3.841 Å, b = 6.018 Å, c = 6.677 Å, α = 75.5 °, β = 88.9 °, γ = 80.3 °
   La (0.192, 0.843, 0.289): 6 O at 2.40–2.61 Å, 4 Cl at 2.90–3.85 Å
   Cl (0.781, 0.477, 0.274): 4 La at 2.90–3.85 Å
   O (0.619, 0.039, 0.067): 1 O at 1.50 Å, 3 La at 2.43–2.61 Å
   O (0.656, 0.906, 0.510): 1 O at 1.49 Å, 3 La at 2.40–2.54 Å

* * *

LaCo5 polymorphs (±4 kJ/mol)

A) Imma, 88.0 Å³ per formula unit, relative energy 0.0 kJ/mol; a = 7.852 Å, b = 8.758 Å, c = 5.121 Å
   La (0.500, 0.750, 0.734): 18 Co at 2.87–3.29 Å, 8 La at 3.93–5.16 Å
   Co (0.500, 0.412, 0.780): 9 Co at 2.43–3.25 Å, 3 La at 2.87–2.99 Å
   Co (0.250, 0.250, 0.750): 8 Co at 2.43–2.54 Å, 4 La at 3.16–3.29 Å
   Co (0.257, 0.000, 0.500): 8 Co at 2.44–2.56 Å, 4 La at 3.14–3.27 Å

B) P6/mmm, 88.1 Å³ per formula unit, relative energy 0.5 kJ/mol; a = 5.084 Å, c = 3.936 Å
   La (0.000, 0.000, 0.000): 18 Co at 2.94–3.21 Å, 8 La at 3.94–5.08 Å
   Co (0.333, 0.667, 0.000): 9 Co at 2.46–2.94 Å, 3 La at 2.94 Å
   Co (0.500, 0.000, 0.500): 8 Co at 2.46–2.54 Å, 4 La at 3.21 Å

* * *

LaCrTeO6 polymorphs (±1.4 kcal/mol)

A) P-31c, 119.0 Å³ per formula unit, relative energy 0.0 kcal/mol; a = 5.150 Å, c = 10.358 Å
   La: 6 O at 2.44 Å
   Cr: 6 O at 1.98 Å
   Te: 6 O at 1.92 Å
   O: 1 Te at 1.92 Å, 1 Cr at 1.98 Å, 1 La at 2.44 Å
B) P1, 112.3 Å³ per formula unit, relative energy 42.0 kcal/mol; a = 5.398 Å, b = 5.404 Å, c = 5.409 Å, α = 119.9 °, β = 90.4 °, γ = 119.4 °
   La: 12 O at 2.40–3.06 Å
   Cr: 6 O at 1.97 Å
   Te: 6 O at 1.90 Å
   O: 1 Te at 1.90 Å, 1 Cr at 1.97 Å, 2 La at 2.40–3.06 Å
C) P-1, 116.5 Å³ per formula unit, relative energy 35.5 kcal/mol; a = 4.704 Å, b = 4.732 Å, c = 6.043 Å, α = 103.7 °, β = 107.4 °, γ = 105.1 °
   La: 10 O at 2.47–2.86 Å
   Cr: 6 O at 1.91–2.01 Å
   Te: 6 O at 1.87–1.94 Å
   O: 1 Te at 1.87–1.94 Å, 1 Cr at 1.91–2.01 Å, 1 to 2 La at 2.47–2.86 Å

* * *

Mixtures of solids and their lowest-energy products at 0 K (calculated, from a machine-learned potential)

PbI2 + ErI3: no products of lower energy found
PBr3 + Tb → P + TbBr3   -624 ± 10 kJ/mol
B2O3 + Np2O5: no products of lower energy found
ZrSe2 + PtSe2: no products of lower energy found
YI3 + AgI: no products of lower energy found
Gd2O3 + Ac2O3: no products of lower energy found

MoTe2 + Os: no products of lower energy found
Na2Te + Mn: no products of lower energy found
GaCl3 + Ag: no products of lower energy found
GaI3 + La → Ga + LaI3   -448 ± 10 kJ/mol
SnS + MnS: no products of lower energy found
Pm2O3 + Pb: no products of lower energy found
CeO2 + HgO: no products of lower energy found
RbCl + WCl6: no products of lower energy found

SmN + YN: no products of lower energy found
Ga2O3 + Re: no products of lower energy found
La2Se3 + Ir: no products of lower energy found
15 HgTe + 10 In -> 12 Hg + In4Te3 + 3 HgIn2Te4   -99 ± 40 kcal/mol

Ce2S3 + Hg: no products of lower energy found
MoCl6 + ErCl3: no products of lower energy found
WS2 + PdS: no products of lower energy found
XeF2 + BF3: no products of lower energy found
'''
Back to the piece.
R. Miesen, J. Wittwer and M. Vossiek presented the publication about automatized account of material flows using radio signals. Fully automatized coil storage using radio frequency identification system (RFID) is described. Forklifts at this coil storage are equipped with RFID- and local positioning system LPR. Automated crane is also supplied with RFID antenna.
New standardized method for determining the brittle-ductile transition temperature is described in the paper by I. Steller, N. Blaes, B. Kocdemir and J. Brandenburger. A unified methodology, recently developed within the German Steel Institute VDEh, allows a more reproducible determination of the FATT values. The result is the new Stahl-Eisen-Prüfblatt (test specification for iron and steel) SEP 1670 which may be the basis for global standardization of this test methodology.
You may find below more details about the issue or book printed or electronic version of the journal.
Название | Scientific and technikal journals: the way to international recognition |
Название | Steel industry of the world |
Development of metallurgy in Russia and other CIS countries | |
Название | Technological possibilities for compensation of wedging in cold rolling of narrow band |
Авторы | V. M. Salganik, A. M. Pesin, G. A. Kunitsyn, D. O. Pustovoitov. |
Информация об авторах | Dr. Eng., Prof. V. M. Salganik; Dr. Eng., Prof. A. M. Pesin, Chair of Metal Forming, Magnitogorsk State Technical University named after G.I. Nosov; Ph.D. G. A. Kunitsin, Deputy Chief Sheet Rolling Shop No. 3, OJSC “MMK”; D. O. Pustovoytov, Postgraduate, Magnitogorsk State Technical University named after G. I. Nosov, Russia; |
Название | Development and analysis of possible adjusting effects on widening process in cold rolling of narrow band |
Авторы | A. M. Pesin, V. M. Salganik, G. A. Kunitsyn, D. O. Pustovoitov, S. V. Blinov. |
Информация об авторах | Dr. Eng., Prof. A. M. Pesin; Dr. Eng., Prof. V. M. Salganik, Chair of Metal Forming, Magnitogorsk State Technical University named after G.I. Nosov; Ph.D. G. A. Kunitsin, Deputy Chief Sheet Rolling Shop No. 3, OJSC “MMK”; D. O. Pustovoytov, Postgraduate; S. V. Blinov, Postgraduate; Magnitogorsk State Technical University named after G. I. Nosov, Russia; |
Название | Study of features of structure forming in the process of intensive plastic deformation of carbon structural steels |
Авторы | M. V. Chukin, N. V. Koptseva, A. G. Korchunov, D. G. Emaleeva, O. A. Nikitenko. |
Информация об авторах | Dr. Eng., Prof. M. V. Chukin, Chair of Engineering and Metallurgical Technology; Ph.D., Docent N. V. Koptseva, Chair of Materials Science and Metal Heat Treatment; Dr. Eng. A. G. Korchunov, Chair of Mechanical Equipment of Metallurgical Plants; Ph.D., Senior Lecturer D. G. Emaleeva; Eng. O. A. Nikitenko, Chair of Engineering and Metallurgical Technology, Magnitogorsk State Technical University named after G.I. Nosov; |
Название | Barium and strontium reduction during steel processing |
Авторы | O. I. Nokhrina, V. I. Dmitrienko, I. D. Rozhikhina, M. A. Platonov. |
Информация об авторах | Dr. Eng., Prof. O. I. Nohrina, Ph.D., Docent V. I. Dmitrienko, Dr. Eng., Prof. I. D. Rozhikhina, Siberian State Industrial University; Senior Lecturer M. A. Platonov, Jurga Institute of Technology of National Research Tomsk Polytechnic University; |
Название | 100th anniversary of P. I. Polukhin |
Ironmaking and steelmaking | |
Название | Balance model of the Finex process to estimate the overall energy consumption of the process |
Авторы | Ch. Thaler, J. Schenk, J. F. Plaul. |
Информация об авторах | Dr. Ch. Thaler, Scientific Fellow; Dr. J. Schenk, University Prof., Chair of Metallurgy, University of Leoben, Austria; Dr. J. F. Plaul, Technological workman, Siemens VAI, Linz, Austria; christoph.thaler@unilе |
Название | Modernizing a melting shop using process simulation |
Авторы | U. Grziwotz, M. Hennesen, W. Oppermann. |
Информация об авторах | Eng. U. Grziwotz, Head of Direction “Service and Development”, Continuous Casting, Bruckhausen; Eng. M. Hennesen, Leadind Engineer, Direction “Service BOF production 2”; Eng. W. Oppermann, Head of CCM, Bruckhausen, ThyssenKrupp Steel Europe AG, Duisburg; |
Casting | |
Название | Three-dimensional coordinate measuring system for the mould and segment workshop |
Авторы | M. Friedrich, H. van Wyl, P. Müller, G. Grundmann, D. Gaczek, F. Hellweg. |
Информация об авторах | Eng. M. Friedrich, Construction of CCM; Eng. H. von Wyl, Innovation management consultant, SMS Siemag AG, Düsseldorf; Dr.-Eng. P. Müller, Head of Department CCL; Eng. G. Grundmann, Head of Maintenance; Eng. D. Gaczek, Workshop of centering; Eng. F. Hellweg, Technical Services, Salzgitter Flachstahl GmbH, Salzgitter; |
[simulation data, not part of this article]
=====
Lowest-energy products of mixtures of solids, 0 K (computed)

5 ThS2 + 4 Np -> 4 NpS + Th2S3 + 3 ThS
Formation energies (kJ/mol): ThS2 -667.3; Np 0.0; NpS -367.8; Th2S3 -1078.8; ThS -392.5.
ΔE = 4×(-367.8) + 1×(-1078.8) + 3×(-392.5) − 5×(-667.3) − 4×(0.0) ≈ -391 ± 160 kJ/mol

KI + La: no products of lower energy found

---

ThS2 + Hf = HfS + ThS
Formation energies (kcal/mol): ThS2 -159; Hf 0; HfS -80; ThS -94.
ΔE = 1×(-80) + 1×(-94) − 1×(-159) − 1×(0) = -15 ± 8 kcal/mol

2 IrS2 + 4 P2S3 = P2S5 + P4S9 + 2 IrPS
Formation energies (kcal/mol): IrS2 -32; P2S3 -24; P2S5 -32; P4S9 -62; IrPS -57.
ΔE = 1×(-32) + 1×(-62) + 2×(-57) − 2×(-32) − 4×(-24) = -48 ± 14 kcal/mol

GeF4 + PuF4: no products of lower energy found

ErI3 + GaI3: no products of lower energy found

---

L2ThS5, L = La, Ce, Pr, Nd and Sm, space group Pnma (No. 62) (±0.9 kcal/mol per atom)

compound  a (Å)   b (Å)  c (Å)  volume per formula unit (Å³)  L–S distance (Å)  formation energy (kcal/mol)
La2ThS5   12.028  8.323  7.575  189.6                         2.92              -454
Ce2ThS5   11.970  8.242  7.525  185.6                         2.88              -448
Pr2ThS5   11.918  8.203  7.499  183.3                         2.86              -442
Nd2ThS5   11.893  8.168  7.480  181.7                         2.84              -440
Sm2ThS5   11.857  8.113  7.453  179.3                         2.81              -433

---

Lowest-energy products of mixtures of solids, 0 K

ThS2 + TcS2: no products of lower energy found
GeS2 + W -> Ge + WS2   −132 ± 13 kJ/mol
2 PI3 + 3 Pt -> 2 PtI3 + PtP2   −271 ± 20 kJ/mol
WSe2 + Gd2Se3: no products of lower energy found
=====
The article goes on here.
Rolling | |
Название | The application of hot-rolled wide strip for cold-rolling industry |
Авторы | H. Buddenberg, D. Wilmes, M. Hellmann. |
Информация об авторах | Eng. H. Buddenberg, Technical Manager; D. Wilmes, C.D.Waelzholz, Hagen; Eng. M. Hellmann, Head of the service of quality control, C.D.Waelzholz, Plettenberg; |
Название | Reliability and high productivity during manipulation of narrow strip coils |
Авторы | F. Karthaus, M. Pelle. |
Информация об авторах | F. Karthaus, Managing Director, KB Anlagentechnik GmbH, Dortmund; M. Pelle, Managing Director, hpl-Neugnadenfelder Maschinenfabrik GmbH, Ringe; |
Coating and surface treatment | |
Название | Lifting unit with circulating oil cooling system providing lowering of equipment downtime |
Авторы | U. Hintermeier, J. Walek. |
Информация об авторах | U. Hintermeier, Head of technical support and sales drive technology; J. Walek, Product Manager, Pfaff-silberblau Heberzeugfabrik GmbH, Kissing; |
Название | Complex strip processing lines for grain-oriented electrical steel strip |
Авторы | M. Candiotti, G. di Schino, H.-G. Hartung, M. Haentjes, W. Püttgen, C. Sasse. |
Информация об авторах | Dr.-Eng. M. Candiotti, Expert, Dr. G. di Schino, Expert, Duferco SA, Terni, Italy; Dr. Eng. H.-G. Hartung, Head of department of strip processing units; Eng. M. Haentjes, Director of the project; Dr.-Eng. W. Püttgen, Technologist, Department of strip processing units; C. Sasse, Special editor, Department of strip processing units, SMS Siemag AG, Hilden, Germany; |
Power engineering and environment protection | |
Название | Quo vadis steel industry — what road does it take? |
Авторы | K. Harste, H. B. Lüngen. |
Информация об авторах | Eng. K. Harste, Chairman of the Board of Directors, Saarstahl AG, Völklingen; Dr.-Eng. H. B. Lüngen, Senior manager of technological equipment, Steel Institute VDEh, Düsseldorf; |
Metallurgy and automative industry | |
Название | Hi-Tech steels for innovative solutions in automotive industry |
Next comes calculated results. The page continues afterwards.
<<<
## Crystal structures (calculated, machine-learned potential, ±0.05 eV/atom)

### Sc3IrSi3
Space group Pnma (No. 62), 28 atoms in the conventional cell
Cell: a = 11.564 Å, b = 4.006 Å, c = 10.143 Å
Sc ×4 at 0.0196 0.2500 0.3772; neighbours 7 Si at 2.68–2.93 Å, 3 Ir at 2.98–3.03 Å, 7 Sc at 3.17–4.01 Å
Sc ×4 at 0.6026 0.2500 0.4203; neighbours 6 Si at 2.71–2.87 Å, 9 Sc at 3.17–4.01 Å, 2 Ir at 3.26 Å
Sc ×4 at 0.7999 0.2500 0.1585; neighbours 6 Si at 2.71–2.85 Å, 3 Ir at 3.09 Å, 8 Sc at 3.26–4.01 Å
Si ×4 at 0.8219 0.2500 0.5147; neighbours 2 Ir at 2.37 Å, 1 Si at 2.39 Å, 6 Sc at 2.68–2.93 Å
Si ×4 at 0.8418 0.2500 0.7492; neighbours 1 Ir at 2.38 Å, 2 Si at 2.39–2.42 Å, 6 Sc at 2.73–2.87 Å
Si ×4 at 0.5451 0.2500 0.6924; neighbours 1 Si at 2.42 Å, 1 Ir at 2.50 Å, 7 Sc at 2.71–2.87 Å
Ir ×4 at 0.6762 0.2500 0.8889; neighbours 4 Si at 2.37–2.50 Å, 8 Sc at 2.98–3.26 Å
Volume 117.5 Å³ per formula unit, formation energy -0.985 eV/atom

---

### ScIr3Si7
Space group R-3c (No. 167), 66 atoms in the conventional cell
Cell: a = 7.471 Å, c = 19.887 Å
Sc ×6 at 0.3333 0.6667 0.6667; neighbours 6 Ir at 3.02 Å, 12 Si at 3.11–3.13 Å
Si ×6 at 0.6667 0.3333 0.5833; neighbours 3 Ir at 2.42 Å
Si ×36 at 0.6788 0.5367 0.4708; neighbours 3 Ir at 2.41–2.49 Å, 2 Si at 2.56 Å, 2 Sc at 3.11–3.13 Å
Ir ×18 at 0.3427 0.0093 0.5833; neighbours 7 Si at 2.41–2.49 Å, 2 Sc at 3.02 Å
Volume 160.2 Å³ per formula unit, formation energy -0.665 eV/atom

---

### Sc4Ir7Si6
Space group Im-3m (No. 229), 34 atoms in the conventional cell
Cell: a = 7.980 Å
Sc ×8 at 0.2500 0.2500 0.7500; neighbours 8 Ir at 2.82–3.46 Å, 6 Si at 2.87 Å, 6 Sc at 3.99 Å
Si ×12 at 0.5000 0.5000 0.1836; neighbours 5 Ir at 2.48–2.52 Å, 4 Sc at 2.87 Å
Ir ×12 at 0.5000 0.0000 0.7500; neighbours 4 Si at 2.48 Å, 4 Ir at 2.82 Å, 4 Sc at 2.82 Å
Ir ×2 at 0.0000 0.0000 0.0000; neighbours 6 Si at 2.52 Å, 8 Sc at 3.46 Å
Volume 254.1 Å³ per formula unit, formation energy -1.048 eV/atom

---

### Sc5Ir4Si10
Space group P4/mbm (No. 127), 38 atoms in the conventional cell
Cell: a = 12.278 Å, c = 4.076 Å
Sc ×4 at 0.1163 0.6163 0.5000; neighbours 10 Si at 3.09–3.22 Å, 4 Ir at 3.12 Å, 6 Sc at 3.62–4.08 Å
Sc ×4 at 0.6728 0.1728 0.5000; neighbours 8 Si at 2.76–2.97 Å, 4 Ir at 2.95 Å, 5 Sc at 3.62–4.08 Å
Sc ×2 at 0.0000 0.0000 0.0000; neighbours 12 Si at 2.76–3.19 Å, 4 Ir at 3.03 Å, 2 Sc at 4.08 Å
Si ×4 at 0.5660 0.0660 0.0000; neighbours 1 Si at 2.29 Å, 2 Ir at 2.38 Å, 6 Sc at 2.76–3.09 Å
Si ×8 at 0.1997 0.1659 0.0000; neighbours 1 Si at 2.33 Å, 2 Ir at 2.34–2.43 Å, 5 Sc at 2.86–3.19 Å
Si ×8 at 0.0057 0.1520 0.5000; neighbours 2 Ir at 2.35 Å, 2 Si at 2.64 Å, 4 Sc at 2.76–3.22 Å
Ir ×8 at 0.0189 0.2464 0.0000; neighbours 5 Si at 2.34–2.43 Å, 5 Sc at 2.95–3.12 Å
Volume 307.2 Å³ per formula unit, formation energy -0.838 eV/atom

* * *

## Polymorphs of Na3CaTaSiP2O12 (calculated, from a machine-learned potential, ±7 meV/atom)

a) Cc, 256.2 Å³ per formula unit, energy above the lowest 13 meV/atom
   Na: 6 to 7 O at 2.26–2.89 Å
   Ca: 6 O at 2.11–2.37 Å
   Ta: 6 O at 1.92–2.15 Å
   Si: 4 O at 1.56–1.72 Å
   P: 4 O at 1.48–1.61 Å
   O: 0 to 1 Si at 1.56–1.72 Å, 0 to 3 Na at 2.26–2.89 Å, 0 to 1 Ca at 2.11–2.37 Å, 0 to 1 P at 1.48–1.61 Å, 0 to 1 Ta at 1.92–2.15 Å
b) Cc, 252.9 Å³ per formula unit, energy above the lowest 0 meV/atom
   Na: 5 to 8 O at 2.20–3.02 Å
   Ca: 6 to 7 O at 2.13–3.09 Å
   Ta: 6 O at 1.89–2.13 Å
   Si: 4 O at 1.56–1.77 Å
   P: 4 O at 1.48–1.60 Å
>>>
Автор | U. Ratzek. |
Control, organization and production management | |
Название | Improved material-tracking with automatic stamp-identification system |
Авторы | A. Borowikow, J. Schenk, T. Schwarze, T. Bünger, K. Golinske. |
Информация об авторах | Dr.-Eng. A. Borowikow, Head, Phys. J. Schenk, Head, GMS Gesellschaft fuer me tallurgische Systeme mbH, Bärnau; Eng. T. Schwarze, Head of the project BV/IA; T. Bünger, Direction BV/IA, GFaI Gesellschaft zur Foerderung angewandter Informatik e.V., Berlin; Eng. K. Golinske, Head of Rolling, Georgsmarienhuette GmbH, Georgsmarienhütte; |
Название | Automatized account of material flows using radio signals |
Авторы | R. Miesen, J. Wittwer, M. Vossiek. |
Информация об авторах | Eng. R. Miesen, Scientific fellow; Eng. J. Wittwer, Scientific fellow; Prof., Dr.-Eng. M. Vossiek, Director of Institute, Mining and metallurgical cluster of automated identification systems, Institute of Technology of collection, processing and transmission of electric information, Technical university of Clausthal, Clausthal-Zellerfeld; |
Research and design works | |
Название | New standardized method for determining the brittle-ductile transition temperature |
Авторы | I. Steller, N. Blaes, B. Kocdemir, J. Brandenburger. |
Информация об авторах | Dr. I. Steller, Department of Technology and material research, Steel Institute VDEh, Düsseldorf; Dr. Nat. N. Blaes, Saarschmiede Freiformschmiede, Völklingen; Dr.-Eng. B. Kocdemir, Siemens AG Energy Sector, Mülheim an der Ruhr; Math. J. Brandenburger, VDEh Institute of Applied Research GmbH, Düsseldorf; |
Название | Study of massive metallic glass |
Название | Outsourcing for engineers |
Steel as a material | |
Название | Music of steel and glass |
Economics and finances | |
Название | Stable uptake depending on political boundary conditions |
Автор | H. J. Kerkhoff. |
Информация об авторе | H. J. Kerkhoff, President of Economical Union "Steel", Chairman of the Steel Institute VDEh, Düsseldorf; |
Название | Restricted optimism at the Italian steel market |
Автор | H. Jung. |
Информация об авторе | H. Jung, Correspondent in Italy; |
Название | Steel production in the world |
Название | Scientific and technical news of the world |
Metallurgical history | |
Название | Steel writes history |
Автор | A. Schwarz. |
Название | Georg Agricola: about mining matter and metallurgy |
Автор | D. Haberland. |
Информация об авторе | Prof., Dr. D. Haberland, Oldenburg University named after Karl von Osezky, Oldenburg; |
Название | Blast furnace practice |
Автор | Yu. G. Gurevich. |
Информация об авторе | Dr. Eng., Prof. Yu. G. Gurevich, Chair "Energy and Technology of Metals", Kurgan State University, Russia; |